One line further on contains "0.9977; neighbours". Quote it in full.

'''
# Polymorphs of Rh2CdPb (computed, machine-learned potential, ±3 kJ/mol)

a) Fm-3m, 66.3 Å³ per formula unit, energy above the lowest 1.2 kJ/mol
   Cd: 8 Rh at 2.78 Å, 6 Pb at 3.21 Å
   Rh: 4 Pb at 2.78 Å, 4 Cd at 2.78 Å, 6 Rh at 3.21 Å
   Pb: 8 Rh at 2.78 Å, 6 Cd at 3.21 Å

b) I4/mmm, 66.3 Å³ per formula unit, energy above the lowest 0.0 kJ/mol
   Cd: 8 Rh at 2.79 Å, 6 Pb at 3.13–3.39 Å
   Rh: 4 Cd at 2.79 Å, 4 Pb at 2.79 Å, 6 Rh at 3.13–3.39 Å
   Pb: 8 Rh at 2.79 Å, 6 Cd at 3.13–3.39 Å

* * *

Crystal structures (calculated, machine-learned potential, ±0.7 kcal/mol per atom)

Mg14SnVO16
Space group P1 (No. 1), 32 atoms in the conventional cell
Cell: a = 4.314 Å, b = 8.482 Å, c = 8.554 Å, α = 90.00 °, β = 90.59 °, γ = 90.12 °
Mg ×1 at 0.0053 0.5000 0.0001; neighbours 6 O at 2.07–2.16 Å
Mg ×1 at 0.0019 0.4992 0.5004; neighbours 6 O at 1.95–2.18 Å
Mg ×1 at 0.5063 0.0003 0.2410; neighbours 6 O at 2.05–2.41 Å
Mg ×1 at 0.4888 0.0005 0.7562; neighbours 6 O at 2.07–2.16 Å
Mg ×1 at 0.5074 0.4999 0.2501; neighbours 6 O at 2.13–2.16 Å
Mg ×1 at 0.5028 0.4999 0.7517; neighbours 6 O at 2.11–2.16 Å
Mg ×1 at 0.5060 0.7481 0.9994; neighbours 6 O at 2.10–2.16 Å
Mg ×1 at 0.4963 0.7429 0.5021; neighbours 6 O at 2.07–2.25 Å
Mg ×1 at 0.5050 0.2522 0.9995; neighbours 6 O at 2.10–2.16 Å
Mg ×1 at 0.4936 0.2565 0.5022; neighbours 6 O at 2.06–2.22 Å
Mg ×1 at 0.0084 0.7458 0.2456; neighbours 6 O at 2.09–2.20 Å
Mg ×1 at 0.0020 0.7444 0.7531; neighbours 6 O at 2.08–2.17 Å
Mg ×1 at 0.0074 0.2540 0.2454; neighbours 6 O at 2.09–2.20 Å
Mg ×1 at 0.0006 0.2552 0.7533; neighbours 6 O at 2.07–2.16 Å
V ×1 at 0.0053 0.0001 0.9953; neighbours 6 O at 2.01–2.17 Å
Sn ×1 at 0.9538 0.9988 0.4936; neighbours 6 O at 1.97–2.37 Å
O ×1 at 0.0058 0.7441 0.9993; neighbours 5 Mg at 2.07–2.16 Å, 1 V at 2.17 Å
O ×1 at 0.0132 0.7296 0.5024; neighbours 5 Mg at 1.95–2.23 Å, 1 Sn at 2.30 Å
O ×1 at 0.0048 0.2560 0.9993; neighbours 5 Mg at 2.07–2.16 Å, 1 V at 2.17 Å
O ×1 at 0.0066 0.2682 0.5021; neighbours 5 Mg at 1.96–2.22 Å, 1 Sn at 2.30 Å
O ×1 at 0.5097 0.7514 0.2506; neighbours 6 Mg at 2.11–2.16 Å
O ×1 at 0.5029 0.7490 0.7514; neighbours 6 Mg at 2.11–2.16 Å
O ×1 at 0.5089 0.2489 0.2503; neighbours 6 Mg at 2.11–2.16 Å
O ×1 at 0.5016 0.2515 0.7522; neighbours 6 Mg at 2.11–2.16 Å
O ×1 at 0.5062 0.0000 0.9977; neighbours 4 Mg at 2.07–2.14 Å, 2 V at 2.15 Å
O ×1 at 0.4075 0.0034 0.5172; neighbours 2 Sn at 1.97–2.37 Å, 4 Mg at 2.07–2.41 Å
O ×1 at 0.5052 0.5002 0.0014; neighbours 6 Mg at 2.10–2.16 Å
O ×1 at 0.5061 0.4995 0.5001; neighbours 6 Mg at 2.06–2.18 Å
O ×1 at 0.0308 0.0005 0.2301; neighbours 1 V at 2.01 Å, 4 Mg at 2.05–2.27 Å, 1 Sn at 2.28 Å
O ×1 at 0.9899 0.0002 0.7556; neighbours 1 V at 2.05 Å, 4 Mg at 2.15–2.17 Å, 1 Sn at 2.24 Å
O ×1 at 0.0073 0.4999 0.2470; neighbours 6 Mg at 2.09–2.17 Å
O ×1 at 0.0027 0.4998 0.7541; neighbours 6 Mg at 2.07–2.17 Å
Volume 313.0 Å³ per formula unit, formation energy -2084 kcal/mol

---

Na5NdW4O16
Space group I4_1/a (No. 88), 104 atoms in the conventional cell, origin choice 2
Cell: a = 11.509 Å, c = 11.338 Å
Na ×16 at 0.8790 0.4546 0.3431; neighbours 6 O at 2.28–2.55 Å
Na ×4 at 0.5000 0.2500 0.8750; neighbours 4 O at 2.42 Å
Nd ×4 at 0.0000 0.7500 0.8750; neighbours 8 O at 2.42 Å
W ×16 at 0.3179 0.6546 0.8896; neighbours 4 O at 1.76–1.81 Å
O ×16 at 0.8513 0.7787 0.5237; neighbours 1 W at 1.78 Å, 3 Na at 2.39–2.55 Å
O ×16 at 0.6821 0.6662 0.6900; neighbours 1 W at 1.81 Å, 1 Na at 2.33 Å, 1 Nd at 2.42 Å
'''

O ×1 at 0.5062 0.0000 0.9977; neighbours 4 Mg at 2.07–2.14 Å, 2 V at 2.15 Å